[Input]
Computed geometry and vibrations (isolated molecules, Å, at the energy minimum)

C#CNNc1cc2sc(Br)nc2nc1[C@H](O)C(=O)c1ccccn1, C15H10BrN5O2S

34
C#CNNc1cc2sc(Br)nc2nc1[C@H](O)C(=O)c1ccccn1 C15H10BrN5O2S
C 3.10 3.59 -0.26
H 4.13 3.63 1.63
C -2.91 -3.57 -1.41
H -4.20 -4.76 0.02
H 1.78 -2.67 0.60
O 1.34 -2.54 -0.25
C 3.30 1.70 1.18
N 2.11 1.50 -0.90
S -4.04 1.06 1.13
C -1.28 -1.22 -0.75
C 1.23 -1.14 -0.41
N -1.72 1.70 2.11
C -2.65 0.24 0.50
C -3.60 -4.19 -0.65
C 2.39 2.78 -1.14
C -0.17 -0.66 -0.06
C -2.97 1.95 2.18
H -2.54 -2.43 -3.03
H 3.29 4.62 -0.51
C 2.24 -0.45 0.49
N -0.28 0.27 0.87
H 1.44 -0.89 -1.45
C 2.57 0.98 0.24
C -1.50 0.72 1.15
H -3.42 -1.15 -0.96
C 3.57 3.03 0.92
H 3.63 1.20 2.09
O 2.78 -1.09 1.38
N -1.02 -2.18 -1.74
Br -3.71 3.21 3.34
H 2.02 3.18 -2.08
C -2.55 -0.75 -0.47
H -0.25 -2.79 -1.50
N -2.09 -2.91 -2.27

Vibrational wavenumbers, cm⁻¹: 22, 26, 40, 43, 60, 78, 86, 90, 127, 150, 161, 180, 182, 229, 242, 251, 272, 315, 349, 361, 372, 388, 410, 422, 434, 442, 450, 467, 482, 499, 514, 551, 563, 592, 625, 629, 669, 681, 688, 700, 712, 727, 748, 755, 775, 798, 842, 876, 880, 920, 928, 986, 989, 1006, 1013, 1020, 1048, 1062, 1068, 1114, 1121, 1155, 1165, 1209, 1238, 1254, 1277, 1281, 1319, 1335, 1336, 1352, 1421, 1438, 1464, 1469, 1479, 1505, 1526, 1540, 1598, 1620, 1637, 1640, 1758, 2190, 3074, 3180, 3197, 3212, 3217, 3223, 3470, 3540, 3609, 3703
Zero-point energy: 147.0 kcal/mol
Entropy at 298.15 K (vibrations below 60 cm^-1 counted as 60): 641.9 J/(mol K)
Rotational constants (GHz): 0.188, 0.139, 0.088

C#CNNc1ccnc(N)c1N(C)C, C9H13N5

27
C#CNNc1ccnc(N)c1N(C)C C9H13N5
H -0.49 -1.74 0.64
H -2.73 -0.74 4.18
C 2.00 -1.29 -1.00
H 2.93 0.66 0.70
N -1.27 -1.41 0.08
C 0.28 0.32 -0.45
C -1.72 1.98 -1.25
C -2.67 -1.03 3.16
N -0.47 2.42 -1.38
H -2.49 2.67 -1.57
C 2.16 -0.03 1.07
C -1.05 -0.11 -0.37
C -2.61 -1.35 2.00
N 1.29 -0.56 0.04
H 1.29 -1.74 -1.68
H 2.66 -0.86 1.57
C 0.51 1.60 -0.99
H -2.89 -2.54 0.43
C -2.08 0.74 -0.77
H 2.69 -0.66 -1.59
H 2.51 1.44 -1.31
N -2.53 -1.63 0.68
N 1.80 2.11 -1.09
H 1.82 2.92 -1.69
H 2.60 -2.08 -0.54
H -3.11 0.43 -0.70
H 1.56 0.50 1.81

Vibrational wavenumbers, cm⁻¹: 35, 43, 64, 97, 163, 176, 192, 207, 228, 251, 270, 318, 329, 368, 387, 417, 425, 489, 497, 545, 559, 586, 589, 604, 672, 683, 686, 726, 805, 806, 837, 891, 968, 983, 1007, 1051, 1072, 1076, 1128, 1152, 1171, 1186, 1200, 1251, 1292, 1332, 1345, 1356, 1439, 1448, 1470, 1481, 1483, 1494, 1505, 1509, 1525, 1536, 1631, 1639, 1653, 2192, 2950, 3001, 3068, 3076, 3126, 3130, 3174, 3232, 3472, 3477, 3565, 3599, 3679
Zero-point energy: 138.8 kcal/mol
Entropy at 298.15 K (vibrations below 60 cm^-1 counted as 60): 492.8 J/(mol K)
Rotational constants (GHz): 0.970, 0.546, 0.423

[To do]
Write out the material before this again, unchanged.

[Result]
Computed geometry and vibrations (isolated molecules, Å, at the energy minimum)

C#CNNc1cc2sc(Br)nc2nc1[C@H](O)C(=O)c1ccccn1, C15H10BrN5O2S

34
C#CNNc1cc2sc(Br)nc2nc1[C@H](O)C(=O)c1ccccn1 C15H10BrN5O2S
C 3.10 3.59 -0.26
H 4.13 3.63 1.63
C -2.91 -3.57 -1.41
H -4.20 -4.76 0.02
H 1.78 -2.67 0.60
O 1.34 -2.54 -0.25
C 3.30 1.70 1.18
N 2.11 1.50 -0.90
S -4.04 1.06 1.13
C -1.28 -1.22 -0.75
C 1.23 -1.14 -0.41
N -1.72 1.70 2.11
C -2.65 0.24 0.50
C -3.60 -4.19 -0.65
C 2.39 2.78 -1.14
C -0.17 -0.66 -0.06
C -2.97 1.95 2.18
H -2.54 -2.43 -3.03
H 3.29 4.62 -0.51
C 2.24 -0.45 0.49
N -0.28 0.27 0.87
H 1.44 -0.89 -1.45
C 2.57 0.98 0.24
C -1.50 0.72 1.15
H -3.42 -1.15 -0.96
C 3.57 3.03 0.92
H 3.63 1.20 2.09
O 2.78 -1.09 1.38
N -1.02 -2.18 -1.74
Br -3.71 3.21 3.34
H 2.02 3.18 -2.08
C -2.55 -0.75 -0.47
H -0.25 -2.79 -1.50
N -2.09 -2.91 -2.27

Vibrational wavenumbers, cm⁻¹: 22, 26, 40, 43, 60, 78, 86, 90, 127, 150, 161, 180, 182, 229, 242, 251, 272, 315, 349, 361, 372, 388, 410, 422, 434, 442, 450, 467, 482, 499, 514, 551, 563, 592, 625, 629, 669, 681, 688, 700, 712, 727, 748, 755, 775, 798, 842, 876, 880, 920, 928, 986, 989, 1006, 1013, 1020, 1048, 1062, 1068, 1114, 1121, 1155, 1165, 1209, 1238, 1254, 1277, 1281, 1319, 1335, 1336, 1352, 1421, 1438, 1464, 1469, 1479, 1505, 1526, 1540, 1598, 1620, 1637, 1640, 1758, 2190, 3074, 3180, 3197, 3212, 3217, 3223, 3470, 3540, 3609, 3703
Zero-point energy: 147.0 kcal/mol
Entropy at 298.15 K (vibrations below 60 cm^-1 counted as 60): 641.9 J/(mol K)
Rotational constants (GHz): 0.188, 0.139, 0.088

C#CNNc1ccnc(N)c1N(C)C, C9H13N5

27
C#CNNc1ccnc(N)c1N(C)C C9H13N5
H -0.49 -1.74 0.64
H -2.73 -0.74 4.18
C 2.00 -1.29 -1.00
H 2.93 0.66 0.70
N -1.27 -1.41 0.08
C 0.28 0.32 -0.45
C -1.72 1.98 -1.25
C -2.67 -1.03 3.16
N -0.47 2.42 -1.38
H -2.49 2.67 -1.57
C 2.16 -0.03 1.07
C -1.05 -0.11 -0.37
C -2.61 -1.35 2.00
N 1.29 -0.56 0.04
H 1.29 -1.74 -1.68
H 2.66 -0.86 1.57
C 0.51 1.60 -0.99
H -2.89 -2.54 0.43
C -2.08 0.74 -0.77
H 2.69 -0.66 -1.59
H 2.51 1.44 -1.31
N -2.53 -1.63 0.68
N 1.80 2.11 -1.09
H 1.82 2.92 -1.69
H 2.60 -2.08 -0.54
H -3.11 0.43 -0.70
H 1.56 0.50 1.81

Vibrational wavenumbers, cm⁻¹: 35, 43, 64, 97, 163, 176, 192, 207, 228, 251, 270, 318, 329, 368, 387, 417, 425, 489, 497, 545, 559, 586, 589, 604, 672, 683, 686, 726, 805, 806, 837, 891, 968, 983, 1007, 1051, 1072, 1076, 1128, 1152, 1171, 1186, 1200, 1251, 1292, 1332, 1345, 1356, 1439, 1448, 1470, 1481, 1483, 1494, 1505, 1509, 1525, 1536, 1631, 1639, 1653, 2192, 2950, 3001, 3068, 3076, 3126, 3130, 3174, 3232, 3472, 3477, 3565, 3599, 3679
Zero-point energy: 138.8 kcal/mol
Entropy at 298.15 K (vibrations below 60 cm^-1 counted as 60): 492.8 J/(mol K)
Rotational constants (GHz): 0.970, 0.546, 0.423

Unbelievable Health Hazards Of Lack Of Sleep 2

Lack of sleep affects different hormones in men, women study says

In her article, Pamela Weintraub, of ‘Experience Life’ discussed the effects lack of sleep can have on humans.

We started sharing the effects of sleeplessness yesterday, and we agreed you’d sleep over what was shared yesterday and put them into practice. So if I may ask; how many hours of sleep did you get last night?


If you didn’t get enough, maybe the details of some of the effects mentioned yesterday will help you sleep well tonight. Don’t tell me tomorrow is Monday; you can sleep early so as to get enough hours. No excuses!

If you’d like to read through yesterday’s post on sleeplessness, …check here

Sleep, new research reveals, is a master regulator of health. A sleep deficit or disruption can create wide-ranging havoc, compromising our immune system, causing inflammation, and damaging our genes. Losing just an hour of sleep a night increases risk of cancer, heart attack, stroke and type 2 diabetes.

Lack of sleep can also lead to memory loss, negatively affect people’s reflexes and decision-making skills, cause hearing loss and psychiatric disease, and impede s*xual function.

Sleeplessness Can Increase Inflammation & Risk for Disease

The damage caused by sleep deficit first dawned on Gozal, a pediatrician, about 20 years ago, while treating children with sleep apnea, in which breathing is rendered irregular (through physical obstruction or damage in the brain) and sleep is interrupted. After they had surgery to correct the problem, many children appeared transformed. Those labeled mentally challenged became stellar students, and friendships and personalities improved dramatically.

Over the years, researchers traced apnea to cognitive and psychiatric impairments, high cholesterol and atherosclerosis, high blood pressure, obesity, and type 2 diabetes, to name a few.

Eventually, Gozal realized the apnea findings were applicable to adults who were burning the candle at both ends, whether they had apnea or not. He and his colleagues traced perturbations in sleep to a surge of pro-inflammatory molecules — from dangerous cytokines to C-reactive protein — that did massive damage throughout the body. For example, in adipose tissue (body fat), these pro-inflammatory molecules set the stage for obesity and type 2 diabetes; in the cardiovascular system, heart disease; in the brain, neuronal loss.

Fortunately, it’s often possible to reverse the damage caused by sleep loss. A 2007 study published in the journal Circulation, for instance, followed 26 children with apnea who had the inflammatory precursors of cardiovascular disease. By curing the apnea, Gozal reversed the damage in all except six of the children, and that’s because those six had a genetic predisposition to the disease.

This led to a seminal finding: The pro-inflammatory state caused by sleeplessness makes those who are already at genetic risk for certain maladies far more vulnerable to triggering them into an active disease state.

Gozal explains, for example: “If you are born with a familial predisposition to Alzheimer’s at age 70, a sleep disturbance could bring it on at an earlier age, say 55.”

Sleeplessness Affects Memory & Cognitive Skills

Some of the most groundbreaking sleep studies have involved fruit flies, because they have very similar sleep-wake cycles to humans. In recent years, researchers have used them to show how fundamental sleep is for proper brain function. It turns out that sleep affects our long-term memories, emotional stability, cognitive skills and ability to learn.

Sleep researcher Paul Shaw, PhD, a neurobiologist at Washington University in St. Louis, and his team created a fruit-fly boot camp to test the hypothesis. First thing in the morning, after the flies woke up, the scientists counted their synapses and set about training them in various tasks. In one case, for instance, male flies were taught to distinguish between real females and other males disguised with female pheromones.

During the training sessions, fruit flies mastered the tasks, and afterward, scientists found that the number of their synapses increased.

The trained flies needed more sleep than a control group of untrained flies. When his flies fell asleep, long-term memories were formed, and the brain was free enough to learn again.

Conversely, when the researchers trained flies but then prevented them from sleeping until the next day, they forgot everything they had learned.

“If you don’t sleep after learning, the memory is erased,” Shaw emphasizes, “but if you sleep after learning, the memory is saved.”